Federal Agencies
RES is a national leader in nature-based solutions, delivering ecological restoration, water resources mitigation, and water quality offsets for many federal agencies. As both prime and subcontractor, RES has completed projects supporting federal infrastructure, flood resiliency, and post-hurricane recovery.
RES collaborates with agencies to enhance climate resiliency and adaptation plans through nature-based approaches. These efforts include protecting coastal assets such as ports and naval facilities with living shorelines, improving water quality through green infrastructure, and promoting species conservation through habitat restoration. Projects align with specific agency mandates, such as NEPA and Integrated Natural Resource Management Plans, and often involve mission-driven terrestrial and aquatic habitat restoration through fish passage and dam removal initiatives.
RES has extensive federal contracting experience with a range of clients, including the Department of Defense (NAVFAC, Air Force, Army), Environmental Protection Agency, General Services Administration, National Oceanic and Atmospheric Administration, National Park Service, Natural Resources Conservation Service, US Army Corps of Engineers, US Fish and Wildlife Service, and US Forest Service.

Next comes calculated results. The page continues afterwards.
~~~
Computed torsional profiles (gas phase, the rest relaxed at each angle, atoms numbered as in the SMILES, hydrogens last, machine-learned potential, ±0.1 kcal/mol)

OCC(F)F

O1-C2-C3-F4 angle (degrees): relative energy (kcal/mol)
- -165: 0.5
- -150: 1.9
- -135: 3.4
- -120: 4.3
- -105: 4.2
- -90: 3.3
- -75: 2.1
- -60: 1.3
- -45: 1.6
- -30: 3.0
- -15: 4.8
- 0: 5.3
- 15: 4.8
- 30: 3.0
- 45: 1.6
- 60: 1.3
- 75: 2.1
- 90: 3.3
- 105: 4.2
- 120: 4.3
- 135: 3.4
- 150: 1.9
- 165: 0.5
- 180: 0.0

CS(=O)(=O)CBr

C1-S2-C5-Br6 angle (degrees): relative energy (kcal/mol)
- -165: 2.6
- -150: 3.6
- -135: 4.4
- -120: 4.5
- -105: 3.5
- -90: 1.9
- -75: 0.5
- -60: 0.0
- -45: 0.5
- -30: 1.8
- -15: 3.0
- 0: 3.5
- 15: 3.0
- 30: 1.8
- 45: 0.5
- 60: 0.0
- 75: 0.5
- 90: 1.9
- 105: 3.5
- 120: 4.5
- 135: 4.4
- 150: 3.6
- 165: 2.6
- 180: 2.3


Enthalpies of homolysis (computed, gas phase, 298.15 K, some bonds left out, ±0.5 kcal/mol)

**CS(=O)(=O)C1OC1C#N**

bond: radicals formed | enthalpy of homolysis (kcal/mol)
- C-S: methyl radical, [CH3] + N#CC1OC1[S](=O)=O | 74.1
- C-S: C[S](=O)=O + N#CC1[CH]O1 | 71.9
- C-C: CS(=O)(=O)C1[CH]O1 + [C]#N | 119.7
- C-H: [CH2]S(=O)(=O)C1OC1C#N + hydrogen atom, [H] | 104.9
- C-H: CS(=O)(=O)[C]1OC1C#N + hydrogen atom, [H] | 105.5
- C-H: CS(=O)(=O)C1O[C]1C#N + hydrogen atom, [H] | 103.1

**CC(C)C1CCOCS1**

- C-C: methyl radical, [CH3] + C[CH]C1CCOCS1 | 86.7
- C-C: isopropyl radical, C[CH]C + [CH]1CCOCS1 | 81.3
- C-H: [CH2]C(C)C1CCOCS1 + hydrogen atom, [H] | 101.7
- C-H: C[C](C)C1CCOCS1 + hydrogen atom, [H] | 96.3
- C-H: CC(C)[C]1CCOCS1 + hydrogen atom, [H] | 92.5
- C-H: CC(C)C1[CH]COCS1 + hydrogen atom, [H] | 98.6
- C-H: CC(C)C1CCO[CH]S1 + hydrogen atom, [H] | 92.2

**CP(C)N1CCCCC1**

- C-P: methyl radical, [CH3] + C[P]N1CCCCC1 | 70.5
- N-P: C[P]C + C1CC[N]CC1 | 73.3
- C-H: [CH2]P(C)N1CCCCC1 + hydrogen atom, [H] | 97.2
- C-H: CP(C)N1[CH]CCCC1 + hydrogen atom, [H] | 91.9
- C-H: CP(C)N1C[CH]CCC1 + hydrogen atom, [H] | 100.5
- C-H: CP(C)N1CC[CH]CC1 + hydrogen atom, [H] | 99.2

**CC(C)CCS(C)=O**

- C-C: methyl radical, [CH3] + C[CH]CCS(C)=O | 88.2
- C-C: isopropyl radical, C[CH]C + [CH2]CS(C)=O | 86.2
- C-C: [CH2]C(C)C + [CH2]S(C)=O | 89.6
- C-S: [CH2]CC(C)C + C[S]=O | 54.5
- C-S: CC(C)CC[S]=O + methyl radical, [CH3] | 54.4
- C-H: [CH2]C(C)CCS(C)=O + hydrogen atom, [H] | 101.5
- C-H: C[C](C)CCS(C)=O + hydrogen atom, [H] | 96.9
- C-H: CC(C)[CH]CS(C)=O + hydrogen atom, [H] | 97.1
- C-H: CC(C)C[CH]S(C)=O + hydrogen atom, [H] | 97.5
- C-H: [CH2]S(=O)CCC(C)C + hydrogen atom, [H] | 101.2

**CCCC(=O)C(=O)CS**

- C-C: methyl radical, [CH3] + [CH2]CC(=O)C(=O)CS | 89.6
- C-C: ethyl radical, [CH2]C + [CH2]C(=O)C(=O)CS | 82.3
- C-C: [CH2]CC + O=[C]C(=O)CS | 85.7
- C-C: CCC[C]=O + O=[C]CS | 74.0
- C-C: CCCC(=O)[C]=O + [CH2]S | 76.9
- C-S: [CH2]C(=O)C(=O)CCC + sulfanyl radical, [SH] | 66.9
- C-H: [CH2]CCC(=O)C(=O)CS + hydrogen atom, [H] | 101.6
- C-H: C[CH]CC(=O)C(=O)CS + hydrogen atom, [H] | 98.1
- C-H: CC[CH]C(=O)C(=O)CS + hydrogen atom, [H] | 89.9
- C-H: CCCC(=O)C(=O)[CH]S + hydrogen atom, [H] | 79.4
- S-H: CCCC(=O)C(=O)C[S] + hydrogen atom, [H] | 87.6

**C=CC1CNCCO1**

- C-C: vinyl radical, [CH]=C + [CH]1CNCCO1 | 99.2
- C-H: [CH]=CC1CNCCO1 + hydrogen atom, [H] | 111.5
- C-H: C=[C]C1CNCCO1 + hydrogen atom, [H] | 109.5
- C-H: C=C[C]1CNCCO1 + hydrogen atom, [H] | 83.0
- C-H: C=CC1[CH]NCCO1 + hydrogen atom, [H] | 93.3
- N-H: C=CC1C[N]CCO1 + hydrogen atom, [H] | 94.7
- C-H: C=CC1CN[CH]CO1 + hydrogen atom, [H] | 93.0
~~~
The page goes on here.

State, County & Municipal Agencies
Many state and local governments are confronting the growing challenges created by stormwater-related issues, aging infrastructure, and fiscal uncertainty. Whether complying with the Clean Water Act National Pollutant Discharge Elimination System (NPDES) or addressing Total Maximum Daily Load (TMDL) issues, public sector entities face increased scrutiny while managing limited funding resources. Public demand is also growing for green infrastructure and its broad benefits.
RES utilizes nature-based Best Management Practices (BMPs) and cutting-edge technology for capital projects and pollution reductions at no risk to your locality. We are uniquely structured to satisfy municipal separate stormwater sewer system (MS4) and TMDL permits and goals through green infrastructure, stream restoration, and proven BMPs. This structure allows for the elimination of multiple RFP processes and a sole-provider relationship that is beneficial to the community and those it serves.
Data Centers
The computing centers that power our lives, and our local economies, often have the challenge of large footprints with respect to energy use, water consumption and potential impacts on streams, wetlands and sensitive species.
Data centers are usually not isolated facilities, but part of a larger company-owned campus or emerging industrial park. It takes coordination between land development and siting professionals and sustainability champions to start early in the process, working on solutions for both mitigation and potential water stewardship and campus resiliency park features.
RES can help with integrated solutions for mitigation, flood resiliency and corporate water stewardship. These solutions can be paced to align with development roadmaps, and have combined features that ultimately provide cost savings.

Across the U.S., infrastructure investments are increasingly needed to address added capacity, state of good repair, and safety. Governmental entities are making significant investments in our infrastructure, but must often balance funding with community needs and the environment.
A result of this important and necessary development, these infrastructure improvements often impact critical lands as well as create stormwater runoff leading to increased amounts of pollutants entering our country’s wetlands and waterways. Additionally, forest clearing for linear corridors may impact endangered or threatened species.
Compliance with state and federal regulations includes using environmental offsets created using natural, land-based solutions including changing agricultural practices within the watershed where the surface is developed.
RES provides ecological restoration and water resource solutions to address these challenges.
Commercial Development
Ongoing commercial development is a crucial component in a thriving economy. As our economies evolve, these projects often result in the development of facilities, like warehouses and factories, in rapidly growing areas. They typically bring about additional induced development, like roads and other supporting infrastructure.
These activities all require consideration of impacts to the built environment and require practices to ensure these impacts are minimized. RES supports commercial and residential developers by providing reliable, cost-effective ecological and water resource solutions to aid in permitting their projects.
Similarly, RES can support manufacturing plant construction, whose project footprints may impact ecosystems, including impervious surfaces that cause stormwater runoff.

The piece is interrupted here by numbers from a calculation:
## Isomers of C7H11ClS (computed, gas phase, 298.15 K, from a machine-learned potential, ±0.19 kcal/mol)

isomer: enthalpy above the lowest of these (kcal/mol)
CS[C@H]1C=CCC[C@H]1Cl: 1.6
CS[C@H]1C=CCC[C@@H]1Cl: 0.0

Renewable Energy
Wind and solar power projects cover native landscapes, producing sustainable energy to sate growing demand.
As development of these renewable facilities increases, they face increasing scrutiny around vegetation management. In addition, renewable project footprints often have unavoidable impacts to wetlands, and their vertical, rotating components may affect some endangered, threatened, or protected species. In addition to these facilities, these projects often require appurtenant transmission infrastructure, requiring the development of additional corridors.
Whether supporting pollinator habitat or mitigating for wetland and species unavoidable impacts, RES ecological solutions match the scale needed for regulatory compliance with predictable, successful ecological outcomes.
Oil, gas, and other pipelines are typically constructed in linear corridors with permanent and temporary disturbances to the built environment.
These projects often optimize their alignment to minimize impacts, but compensatory mitigation is required at times to comply with various regulations addressing unavoidable impacts to wetlands, streams, and threatened and endangered species habitats.
These projects often span large geographies and are regulated by a multitude of agencies, are highly visible, and are increasingly scrutinized.
RES is the leader in providing ecological solutions to address the various mitigation requirements associated with the construction and O&M for pipelines.

[simulation data, not part of this page]
+++
**Calculated heats of reaction (isolated molecules, 298.15 K, from a machine-learned potential, ±0.03 eV)**

reaction: ΔH (eV) | ΔG (eV)
- CN(CS(C)(=O)=O)C(=O)CC1CC1 + chlorine (ClCl) → CN(CS(C)(=O)=O)C(=O)CC1CC1Cl + hydrogen chloride (Cl): -1.198 | -1.183
- CN(CS(C)(=O)=O)C(=O)CC1CC1 + methane (C) → ethylcyclopropane (CCC1CC1) + CN(C=O)CS(C)(=O)=O: 0.299 | 0.190
+++

Oil & Gas
Increased regulatory agency scrutiny of oil and gas operators developing U.S. onshore resources has heightened operator awareness of regulatory and permitting processes. Company executives, EH&S managers, and resource play, and asset managers alike are faced with wide-ranging perceptions of industry’s view of environmental issues.
The oil and gas industry is subject to various environmental regulations, like the Clean Water Act and the Endangered Species Act.
RES provides project impact analyses to understand and offset natural resource impacts to streamline the permitting process for project development activities.
RES is the energy industry’s leading supplier of ecological solutions.
Power & Utilities
Generating and delivering electric power, gas, water, and other resources to growing communities means protecting current assets and carefully planning system expansions.
New projects often have linear corridor impacts and intersect wetlands and waterbodies. Ecological impacts often require compensatory wetland, stream, and habitat offsets, also called mitigation, to enable compliance. Existing infrastructure may need asset protection in the form of coastal resiliency or storm surge mitigation.
RES is the nation’s leader in supplying ecological solutions for linear projects such as transmission line expansions, capacity improvements, and O&M activities.